[Given]
Crystal structures (computed, ±0.7 kcal/mol per atom)

Li8Fe7TiP12O48
Space group P1 (No. 1), 76 atoms in the conventional cell
Cell: a = 8.447 Å, b = 8.593 Å, c = 11.847 Å, α = 89.91 °, β = 89.71 °, γ = 89.82 °
Li: neighbours 4 O at 1.84–2.04 Å
Ti: neighbours 6 O at 1.85–2.00 Å
Fe: neighbours 6 O at 1.78–2.19 Å
P: neighbours 4 O at 1.50–1.60 Å
O: neighbours 1 P at 1.50–1.60 Å, 0 to 1 Fe at 1.78–2.19 Å, 0 to 1 Li at 1.84–2.04 Å, 0 to 1 Ti at 1.85–2.00 Å
Volume 859.9 Å³ per formula unit, formation energy -4104 kcal/mol

---

Li8Fe9Ti7P24O96
Space group P1 (No. 1), 144 atoms in the conventional cell
Cell: a = 8.502 Å, b = 8.745 Å, c = 23.781 Å, α = 89.80 °, β = 89.86 °, γ = 89.93 °
Li: neighbours 4 O at 1.89–2.06 Å
Ti: neighbours 6 O at 1.82–2.15 Å
Fe: neighbours 6 O at 1.78–2.11 Å
P: neighbours 4 O at 1.49–1.60 Å
O: neighbours 1 P at 1.49–1.60 Å, 0 to 1 Fe at 1.78–2.11 Å, 0 to 1 Ti at 1.82–2.15 Å, 0 to 1 Li at 1.89–2.06 Å
Volume 1768.1 Å³ per formula unit, formation energy -7872 kcal/mol

* * *

Bond lengths by coordination number (calculated, machine-learned potential)

bond       neighbours  average length, median (Å)  average length, middle 80% (Å)  crystals  example
Pb(II)–Cl  6           2.85                        2.80–2.87                       4         Cs4PbCl6

Lowest-energy products of mixtures of solids, 0 K

PbCl2 + Ba = Pb + BaCl2   -5.25 ± 0.08 eV
3 AsCl5 + 5 Dy = 3 As + 5 DyCl3   -41.84 ± 0.5 eV

PbCl2 + HCl: no products of lower energy found

BBr3 + Gd ⟶ B + GdBr3
Formation energies (eV): BBr3 -2.42; Gd 0.00; B 0.00; GdBr3 -8.40.
ΔE = 1×(0.00) + 1×(-8.40) − 1×(-2.42) − 1×(0.00) = -5.98 ± 0.1 eV

FeBr3 + AlBr3: no products of lower energy found

EuSe + Na: no products of lower energy found

Sc2Te3 + Ti: no products of lower energy found

3 VCl5 + 2 Tc ⟶ 2 TcCl3 + 3 VCl3
Formation energies (eV): VCl5 -6.21; Tc 0.00; TcCl3 -3.22; VCl3 -6.12.
ΔE = 2×(-3.22) + 3×(-6.12) − 3×(-6.21) − 2×(0.00) = -6.17 ± 0.4 eV

3 PbBr2 + 2 Ho ⟶ 3 Pb + 2 HoBr3
Formation energies (eV): PbBr2 -2.744; Ho 0.000; Pb 0.000; HoBr3 -8.148.
ΔE = 3×(0.000) + 2×(-8.148) − 3×(-2.744) − 2×(0.000) ≈ -8.06 ± 0.2 eV

HfBr4 + Cd: no products of lower energy found

EuTe + Sc: no products of lower energy found

TlI3 + Fe ⟶ TlFeI3
Formation energies (eV): TlI3 -1.34; Fe 0.00; TlFeI3 -2.51.
ΔE = 1×(-2.51) − 1×(-1.34) − 1×(0.00) = -1.17 ± 0.1 eV

PbCl2 + 2 Li -> Pb + 2 LiCl   −4.78 ± 0.1 eV
CuO + 2 Li -> Cu + Li2O   −4.62 ± 0.08 eV
EuI2 + AgI: no products of lower energy found
ZnTe + Sc2Te3: no products of lower energy found

Chlorides of Pb (±0.7 kcal/mol per atom of the compound)

compound  Cl per Pb  formation energy per Pb (kcal/mol)  formation energy per Cl (kcal/mol)
PbCl2     2.00       -86                                 -43
PbCl4     4.00       -83                                 -21

PbCl2 + Cl2 -> PbCl4: 3 ± 2 kcal/mol, or 1 per Cl

Lowest-energy products of mixtures of solids, 0 K

PbCl2 + Ru: no products of lower energy found
WTe2 + Y2Te3: no products of lower energy found
Y2O3 + BaO → BaY2O4   -6 ± 3 kcal/mol
ZnCl2 + Rh: no products of lower energy found
SnI4 + GaI3: no products of lower energy found
SrBr2 + BaBr2: no products of lower energy found
Li2Se + PtSe2: no products of lower energy found
Tm2O3 + NiO: no products of lower energy found
2 PuF4 + Cd → CdF2 + 2 PuF3   -51 ± 5 kcal/mol
RbF + Al: no products of lower energy found

2 PbCl4 + 2 PtCl2 → Cl2 + 2 PbCl2 + 2 PtCl3

[Exercise]
Write out the material further up again, unchanged.

[Solution]
Crystal structures (computed, ±0.7 kcal/mol per atom)

Li8Fe7TiP12O48
Space group P1 (No. 1), 76 atoms in the conventional cell
Cell: a = 8.447 Å, b = 8.593 Å, c = 11.847 Å, α = 89.91 °, β = 89.71 °, γ = 89.82 °
Li: neighbours 4 O at 1.84–2.04 Å
Ti: neighbours 6 O at 1.85–2.00 Å
Fe: neighbours 6 O at 1.78–2.19 Å
P: neighbours 4 O at 1.50–1.60 Å
O: neighbours 1 P at 1.50–1.60 Å, 0 to 1 Fe at 1.78–2.19 Å, 0 to 1 Li at 1.84–2.04 Å, 0 to 1 Ti at 1.85–2.00 Å
Volume 859.9 Å³ per formula unit, formation energy -4104 kcal/mol

---

Li8Fe9Ti7P24O96
Space group P1 (No. 1), 144 atoms in the conventional cell
Cell: a = 8.502 Å, b = 8.745 Å, c = 23.781 Å, α = 89.80 °, β = 89.86 °, γ = 89.93 °
Li: neighbours 4 O at 1.89–2.06 Å
Ti: neighbours 6 O at 1.82–2.15 Å
Fe: neighbours 6 O at 1.78–2.11 Å
P: neighbours 4 O at 1.49–1.60 Å
O: neighbours 1 P at 1.49–1.60 Å, 0 to 1 Fe at 1.78–2.11 Å, 0 to 1 Ti at 1.82–2.15 Å, 0 to 1 Li at 1.89–2.06 Å
Volume 1768.1 Å³ per formula unit, formation energy -7872 kcal/mol

* * *

Bond lengths by coordination number (calculated, machine-learned potential)

bond       neighbours  average length, median (Å)  average length, middle 80% (Å)  crystals  example
Pb(II)–Cl  6           2.85                        2.80–2.87                       4         Cs4PbCl6

Lowest-energy products of mixtures of solids, 0 K

PbCl2 + Ba = Pb + BaCl2   -5.25 ± 0.08 eV
3 AsCl5 + 5 Dy = 3 As + 5 DyCl3   -41.84 ± 0.5 eV

PbCl2 + HCl: no products of lower energy found

BBr3 + Gd ⟶ B + GdBr3
Formation energies (eV): BBr3 -2.42; Gd 0.00; B 0.00; GdBr3 -8.40.
ΔE = 1×(0.00) + 1×(-8.40) − 1×(-2.42) − 1×(0.00) = -5.98 ± 0.1 eV

FeBr3 + AlBr3: no products of lower energy found

EuSe + Na: no products of lower energy found

Sc2Te3 + Ti: no products of lower energy found

3 VCl5 + 2 Tc ⟶ 2 TcCl3 + 3 VCl3
Formation energies (eV): VCl5 -6.21; Tc 0.00; TcCl3 -3.22; VCl3 -6.12.
ΔE = 2×(-3.22) + 3×(-6.12) − 3×(-6.21) − 2×(0.00) = -6.17 ± 0.4 eV

3 PbBr2 + 2 Ho ⟶ 3 Pb + 2 HoBr3
Formation energies (eV): PbBr2 -2.744; Ho 0.000; Pb 0.000; HoBr3 -8.148.
ΔE = 3×(0.000) + 2×(-8.148) − 3×(-2.744) − 2×(0.000) ≈ -8.06 ± 0.2 eV

HfBr4 + Cd: no products of lower energy found

EuTe + Sc: no products of lower energy found

TlI3 + Fe ⟶ TlFeI3
Formation energies (eV): TlI3 -1.34; Fe 0.00; TlFeI3 -2.51.
ΔE = 1×(-2.51) − 1×(-1.34) − 1×(0.00) = -1.17 ± 0.1 eV

PbCl2 + 2 Li -> Pb + 2 LiCl   −4.78 ± 0.1 eV
CuO + 2 Li -> Cu + Li2O   −4.62 ± 0.08 eV
EuI2 + AgI: no products of lower energy found
ZnTe + Sc2Te3: no products of lower energy found

Chlorides of Pb (±0.7 kcal/mol per atom of the compound)

compound  Cl per Pb  formation energy per Pb (kcal/mol)  formation energy per Cl (kcal/mol)
PbCl2     2.00       -86                                 -43
PbCl4     4.00       -83                                 -21

PbCl2 + Cl2 -> PbCl4: 3 ± 2 kcal/mol, or 1 per Cl

Lowest-energy products of mixtures of solids, 0 K

PbCl2 + Ru: no products of lower energy found
WTe2 + Y2Te3: no products of lower energy found
Y2O3 + BaO → BaY2O4   -6 ± 3 kcal/mol
ZnCl2 + Rh: no products of lower energy found
SnI4 + GaI3: no products of lower energy found
SrBr2 + BaBr2: no products of lower energy found
Li2Se + PtSe2: no products of lower energy found
Tm2O3 + NiO: no products of lower energy found
2 PuF4 + Cd → CdF2 + 2 PuF3   -51 ± 5 kcal/mol
RbF + Al: no products of lower energy found

2 PbCl4 + 2 PtCl2 → Cl2 + 2 PbCl2 + 2 PtCl3